Build Fog gem with just required providers and limit dependencies - ruby

What follows is a data listing that someone left in the article.
Crystal structure (calculated, from a machine-learned potential, ±0.03 eV per atom)

### ZnSn5O7
Space group Pmma (No. 51), 26 atoms in the conventional cell
Cell: a = 26.222 Å, b = 3.173 Å, c = 4.714 Å
Zn ×2 at 0.7500 0.5000 0.0588
Sn ×4 at 0.5833 0.5000 0.0164
Sn ×4 at 0.1768 0.0000 0.4680
Sn ×2 at 0.5000 0.5000 0.5000
O ×4 at 0.8872 0.0000 0.7929
O ×4 at 0.8007 0.5000 0.7620
O ×4 at 0.8509 0.5000 0.2907
O ×2 at 0.7500 0.0000 0.3104
Volume 196.1 Å³ per formula unit, formation energy -19.49 eV per formula unit

-----

# Relaxed crystal structure (computed, ±0.05 eV/atom)

### Ca2RhAg
Space group Fm-3m (No. 225), 16 atoms in the conventional cell
Cell: a = 7.052 Å
Ca ×8 at 0.7500 0.7500 0.7500; neighbours 4 Rh at 3.05 Å, 4 Ag at 3.05 Å, 6 Ca at 3.53 Å
Ag ×4 at 0.0000 0.5000 0.0000; neighbours 8 Ca at 3.05 Å, 6 Rh at 3.53 Å
Rh ×4 at 0.0000 0.0000 0.0000; neighbours 8 Ca at 3.05 Å, 6 Ag at 3.53 Å
Volume 87.7 Å³ per formula unit, formation energy -0.206 eV/atom
Same arrangement of atoms: Pd2CuIn, TiWRe2, TaCrRe2, V2CrOs

* * *

# Relaxed crystal structures (±0.05 eV per atom)

### CaAgSb
Space group Pnma (No. 62), 12 atoms in the conventional cell
Cell: a = 7.641 Å, b = 4.553 Å, c = 8.386 Å
Ca ×4 at 0.4786 0.2500 0.8060
Ag ×4 at 0.8598 0.2500 0.0644
Sb ×4 at 0.7423 0.2500 0.3856
Volume 72.9 Å³ per formula unit, formation energy −2.32 eV per formula unit

### Ca2AgSi3
Space group Fmmm (No. 69), 48 atoms in the conventional cell
Cell: a = 8.275 Å, b = 8.574 Å, c = 14.330 Å
Ca ×8 at 0.7500 0.7500 0.7500
Ca ×8 at 0.0000 0.2519 0.5000
Si ×16 at 0.7444 0.0000 0.5810
Si ×8 at 0.5000 0.0000 0.6620
Ag ×8 at 0.0000 0.0000 0.6667
Volume 127.1 Å³ per formula unit, formation energy −2.60 eV per formula unit

### Ca2AgSn
Space group Fm-3m (No. 225), 16 atoms in the conventional cell
Cell: a = 7.481 Å
Ca ×8 at 0.2500 0.7500 0.2500
Ag ×4 at 0.5000 0.5000 0.5000
Sn ×4 at 0.0000 0.0000 0.0000
Volume 104.7 Å³ per formula unit, formation energy −2.09 eV per formula unit

-----

# Relaxed crystal structure (computed, machine-learned potential, ±3 kJ/mol per atom)

### CaMnP4O12
Space group C2/c (No. 15), 72 atoms in the conventional cell
Cell: a = 12.299 Å, b = 8.726 Å, c = 10.089 Å, β = 118.99 °
Ca ×4 at 0.5000 0.4544 0.7500; neighbours 6 O at 2.24–2.42 Å
Mn ×4 at 0.7500 0.7500 0.5000; neighbours 6 O at 2.11–2.19 Å
P ×8 at 0.8102 0.5017 0.8061; neighbours 4 O at 1.47–1.59 Å
P ×8 at 0.4945 0.2217 0.0274; neighbours 4 O at 1.47–1.60 Å
O ×8 at 0.9131 0.3779 0.8288; neighbours 2 P at 1.59 Å
O ×8 at 0.3783 0.1100 0.9499; neighbours 2 P at 1.59 Å
O ×8 at 0.7733 0.5843 0.6640; neighbours 1 P at 1.47 Å, 1 Mn at 2.11 Å
O ×8 at 0.2108 0.9224 0.8259; neighbours 1 P at 1.50 Å, 1 Mn at 2.18 Å, 1 Ca at 2.34 Å
O ×8 at 0.5506 0.2436 0.9255; neighbours 1 P at 1.50 Å, 1 Mn at 2.19 Å, 1 Ca at 2.42 Å
O ×8 at 0.4572 0.3586 0.0795; neighbours 1 P at 1.47 Å, 1 Ca at 2.24 Å
Volume 236.8 Å³ per formula unit, formation energy −4624 kJ/mol


# Relaxed crystal structures

MgFeBiO5
Space group P2_1/c (No. 14), 32 atoms in the conventional cell
Cell: a = 5.269 Å, b = 10.259 Å, c = 8.290 Å, β = 110.26 °
Mg ×4 at 0.9628 0.0898 0.8344; neighbours 6 O at 1.97–2.25 Å
Fe ×4 at 0.3623 0.3844 0.0541; neighbours 5 O at 1.89–2.21 Å
Bi ×4 at 0.4636 0.8973 0.8419; neighbours 6 O at 2.03–2.15 Å
O ×4 at 0.6474 0.9543 0.6627; neighbours 2 Fe at 1.92–2.21 Å, 1 Bi at 2.12 Å, 1 Mg at 2.25 Å
O ×4 at 0.1820 0.0277 0.6863; neighbours 1 Fe at 1.91 Å, 1 Mg at 2.06 Å, 1 Bi at 2.08 Å

I'm using the excellent Fog gem to access just the Rackspace Cloud Files service. My challenge is that I'm trying to keep the service that is accessing Cloud Files lightweight, and it seems that Fog through its flexibility has a lot of dependencies and code I'll never need.
Has anybody tried to build a slimmed down copy of Fog, just to include a subset of providers, and therefore limit the dependencies? For example, for the Rackspace Cloud Files API exclusively, I'd expect to be able to handle everything without net-ssh, net-scp, nokogiri gems, and all the unused code for Amazon, Rackspace and 20 other providers that are not being used. I'm hoping to avoid upgrading the gem every time one of those unused providers notices a bug, while keeping my memory footprint down.
I'd appreciate any experience anybody may have in doing this, or advice from anybody familiar with building Fog in what I can and can't rip out.
If I'm just using the wrong gem, then that's equally fine. I'll move to something more focused.

I'm the maintainer of fog so I'll chime in to help fill in some of the explanation/gaps. The short answer is, yeah it's a lot of stuff, but mostly it shouldn't impact you negatively.
First off, fog grew pretty organically over time, so it did get bigger than intended. One of the ways that we contend with this is that we rather aggressively avoid requiring/loading files until really needed. So although you have to download lots of provider files you won't use to install fog, they shouldn't actually end up in memory. That was the simplest thing we could do in order to keep things "just working" while also reducing the memory usage (and load time).
The release schedule doesn't tend to be too crazy (on average about once a month) and tends to include a mix of stuff across most of the providers. So I'd expect you won't have too much churn here (outside of emergency/security type fixes which might warrant shortening the normal cycle).
So, that hopefully provides some insight in to the state of the art. We have also discussed starting to split things out more in the longer term. I think if/when that happens we would end up with something like fog-rackspace for all the rackspace related things. And then they could share things through fog-core or similar. We have a rough outline, but it is a pretty big undertaking without a huge upside, so it isn't something we have really actively begun on.
Hope that helps, certainly happy to discuss further if you have further questions or concerns.

I work for Rackspace on, among other things, our Ruby SDKs. You're using the right gem. Fog is our official Ruby API.
This is possibly something that could be done by introducing another gemspec into the project that builds from only fog core and the Rackspace-specific files. Though this would be unconventional and make #geemus' (the gem maintainer) gem release process more complicated––especially should other providers start to do the same. Longer term, this would serve to divert the fog community away from acting as a unified API.


Figuring Out Which Gems Rails App Does Not Use

Working on an app that has almost 200 gems. Has anyone figured out how to isolate gems that are not used so they can be taken out of the mix.
Due to the dynamic nature of Ruby, it's not possible to know for sure if a gem is or isn't used without testing. Although it is bad practice to load them in ad-hoc without a good reason, it is possible to require a gem at any point in the execution of the program. They do not need to be loaded up-front.
Although there might be advantages to loading gems on demand, for instance, keeping a lower memory footprint and reducing launch times, it does make it difficult to determine if or where they are actually used.
There isn't always a correlation between a gem name and the methods it uses. While many have a namespace that's easily grepped for, some just add methods to existing classes which can complicate tracking them down, especially if they go so far as to patch out old methods with new ones that have the same name.
If you are able to exercise a large portion of the application through your unit, functional, and integration tests it might be possible to use ruby-prof to at least get a sense of which gems are used. That could make identifying candidates for removal easier.

Best practice for hosting a large image library

I'm looking into setting up a fairly large scale image library site. I'm looking at CodeIgniter for the framework as I hear it's easy to work with and quick. What I'm looking for help on is the server set up. I've been speaking to a company about getting hosting set up as its's not something I've had much experience with.
I know a Content Delivey Network is worth thinking about, as is using something like Varnish, but don't want to start building anything only to have to redo it to take this into account.
So my question is this: What's the best way to go about setting this up? Start building the site as efficiently as possible and worry about speeding the server up later or is it something that needs sorting up before anything's built.
I recommend building a working site to meet your most basic requirements. Don't worry about features or requirements that are so far off they may never materialize. You can always refactor and improve performance, but requirements and priorities often change, especially once you have something to work with and people are actually using your site.
Having to constantly change/improve working code is often better than doing lots of planning up front, only to end up realizing later that you made a wrong assumption and have to make major changes on a code base that never worked. This is basically Agile vs Waterfall.
If you like PHP, CodeIgniter is a quick way to get started. The most important thing is to be sure to follow conventions and be consistent so that you can easily make major changes without worrying about breaking everything, or having to maintain lots of documentation.
I wouldn't worry about Varnish yet. CodeIgniter has lots of caching options built-in. You won't have millions of users over night, so if you find your growth trajectory going vertical, you can always re-align your priorities at that point. Also, explosive growth is usually tied with people giving you lots of money, so you have more options on solving that "problem".
I would start out with a CDN, as it seems like an essential part of your site. It will largely address image backup as well. Just be sure to comparison shop, because CDN services vary quite a bit. Also, for simplicity, you may want to look into origin-pull.

What follows is a table of results that someone left in the article.
____________
Crystal structures (computed, machine-learned potential, ±1.2 kcal/mol per atom)

### MgLaFeVO6
Space group Pc (No. 7), 20 atoms in the conventional cell
Cell: a = 5.295 Å, b = 5.393 Å, c = 9.261 Å, β = 124.73 °
La ×2; neighbours 12 O at 2.32–3.17 Å
Mg ×2; neighbours 6 O at 2.13–2.31 Å
V ×2; neighbours 6 O at 1.86–2.04 Å
Fe ×2; neighbours 6 O at 1.96–2.12 Å
O ×2; neighbours 1 V at 1.99 Å, 1 Fe at 2.04 Å, 1 Mg at 2.13 Å, 2 La at 2.53–3.05 Å
O ×2; neighbours 1 Fe at 1.96 Å, 1 V at 2.04 Å, 1 Mg at 2.15 Å, 2 La at 2.62–2.71 Å
O ×2; neighbours 1 V at 1.87 Å, 1 Fe at 2.12 Å, 1 Mg at 2.22 Å, 2 La at 2.64–2.70 Å
O ×2; neighbours 1 V at 1.95 Å, 1 Fe at 1.98 Å, 1 Mg at 2.20 Å, 2 La at 2.32–3.05 Å
O ×2; neighbours 1 V at 1.89 Å, 1 Fe at 1.97 Å, 1 Mg at 2.29 Å, 2 La at 2.40–3.17 Å
O ×2; neighbours 1 V at 1.86 Å, 1 Fe at 1.99 Å, 1 Mg at 2.31 Å, 2 La at 2.41–3.15 Å
Volume 108.7 Å³ per formula unit, formation energy -627 kcal/mol

---

### ZrAl3
Space group Pm-3m (No. 221), 4 atoms in the conventional cell
Cell: a = 4.080 Å
Zr ×1; neighbours 12 Al at 2.88 Å, 6 Zr at 4.08 Å
Al ×3; neighbours 8 Al at 2.88 Å, 4 Zr at 2.88 Å
Volume 67.9 Å³ per formula unit, formation energy -45 kcal/mol


Crystal structures (±5 kJ/mol per atom)

Ba2ZnAs2
Space group Ibam (No. 72), 20 atoms in the conventional cell
Cell: a = 6.854 Å, b = 13.380 Å, c = 6.528 Å
Ba ×8 at 0.3047 0.6392 0.5000
Zn ×4 at 0.0000 0.5000 0.2500
As ×8 at 0.2969 0.8915 0.5000
Volume 149.7 Å³ per formula unit, formation energy -552 kJ/mol

Na2Cd3Si3O10
Space group C2/c (No. 15), 72 atoms in the conventional cell
Cell: a = 16.431 Å, b = 5.080 Å, c = 10.937 Å, β = 93.92 °
Na ×8 at 0.5465 0.7386 0.4677
Cd ×8 at 0.8420 0.2150 0.2936
Cd ×4 at 0.7500 0.7500 0.5000
Si ×8 at 0.6510 0.1909 0.3991
Si ×4 at 0.5000 0.3146 0.2500
O ×8 at 0.6570 0.5070 0.3959
O ×8 at 0.7212 0.0329 0.3297
O ×8 at 0.5626 0.1062 0.3263
O ×8 at 0.9535 0.9836 0.3479
O ×8 at 0.8517 0.5587 0.9663
Volume 227.7 Å³ per formula unit, formation energy -4251 kJ/mol

MnCu2Al
Space group Fm-3m (No. 225), 16 atoms in the conventional cell
Cell: a = 5.938 Å
Mn ×4 at 0.0000 0.0000 0.0000
Al ×4 at 0.0000 0.5000 0.0000
Cu ×8 at 0.7500 0.7500 0.2500
Volume 52.4 Å³ per formula unit, formation energy -67 kJ/mol
Same arrangement of atoms: Li2PdAg, Hf2ReCo, CrRu2Ga, LiLu2Re

BaAl2P2O10
Space group P-1 (No. 2), 15 atoms in the conventional cell
Cell: a = 4.868 Å, b = 6.013 Å, c = 6.633 Å, α = 110.19 °, β = 106.10 °, γ = 92.26 °
Ba ×1 at 0.0000 0.0000 0.0000
Al ×2 at 0.3004 0.3519 0.7233
P ×2 at 0.3187 0.7987 0.5855
O ×2 at 0.6049 0.7426 0.5398
O ×2 at 0.0842 0.7655 0.3657
O ×2 at 0.3764 0.0568 0.7598
O ×2 at 0.2241 0.6461 0.7028
O ×2 at 0.6397 0.5052 0.9627
Volume 173.1 Å³ per formula unit, formation energy -4197 kJ/mol

Pb3Mn7O15
Space group C2/c (No. 15), 200 atoms in the conventional cell
Cell: a = 17.367 Å, b = 9.886 Å, c = 13.548 Å, β = 92.72 °
Mn ×8 at 0.6686 0.9992 0.6484
Mn ×8 at 0.6668 0.5017 0.0011
Mn ×4 at 0.7500 0.7500 0.5000
Mn ×8 at 0.9187 0.2526 0.9971
Mn ×8 at 0.6640 0.9979 0.8538
Mn ×8 at 0.9154 0.2517 0.4989
Mn ×4 at 0.7500 0.7500 0.0000
Mn ×4 at 0.5000 0.5000 0.5000
Mn ×4 at 0.0000 0.5000 0.0000
Pb ×4 at 0.5000 0.2421 0.2500
Pb ×8 at 0.8073 0.8082 0.2589
Pb ×4 at 0.5000 0.8906 0.2500
Pb ×8 at 0.8683 0.1352 0.2502
O ×8 at 0.9999 0.6781 0.4237
O ×8 at 0.5844 0.9330 0.7605
O ×8 at 0.5027 0.6652 0.0723
O ×8 at 0.9169 0.5922 0.9189
O ×8 at 0.7534 0.9154 0.4206
O ×8 at 0.8374 0.8395 0.9213
O ×8 at 0.6590 0.8266 0.5852
____________

What is a good open source package for building flexible spam detection on a large Rails site?

My site is getting larger and it's starting to attract a lot of spam through various channels. The site has a lot of different types of UGC (profiles, forums, blog comments, status updates, private messages, etc, etc). I have various mitigation efforts underway, which I hope to deploy in a blitzkrieg fashion to convince the spammers that we're not a worthwhile target. I have high confidence in what I'm doing functionality wise, but one missing piece is killing all the old spam all at once.
Here's what I have:
Large good/bad corpora (5-figure bad, 6 or 7-figure good). A lot of the spam has very reliable fingerprints, and the fact that I've sort of been ignoring it for 6 months helps :)
Large, modular Rails site deployed to AWS. It's not a huge traffic site, but we're running 8 instances with the beginnings of a SOA.
Ruby, Redis, Resque, MySQL, Varnish, Nginx, Unicorn, Chef, all on Gentoo
My requirements:
I want it to perform reasonably well given the volume of data (therefore I'm wary of a pure ruby solution).
I should be able to train multiple classifications to different types of content (419-scam vs botnet link spam)
I would like to be able to add manual factors based on our own detective work (pattern matching, IP reuse, etc)
Ultimately I want to construct a nice interface to be used with Ruby. If this requires getting my hands dirty in C or whatever, I can handle it, but I'll avoid it if I can.
I realize this is a long and vague question, but what I'm looking for primarily is just a list of good packages, and secondarily any random thoughts from someone who has built a similiar system about ways to approach it.
We looked for an acceptable open source solution and didn't find one.
If you come to the same conclusion and decide to consider proprietary anti-spam, check out the paid Akismet collaborative spam filtering service. We've had decent performance from it across a dozen medium sized sites. It integrates with rails through rack and rackismet.

Unrelated to the text above, a table of results:
+++
# Crystal structures (calculated, machine-learned potential, ±0.05 eV/atom)

LiMg6BO7
Space group Cm (No. 8), 30 atoms in the conventional cell
Cell: a = 5.996 Å, b = 5.954 Å, c = 8.033 Å, β = 90.24 °
Li ×2 at 0.5043 0.5000 0.0028
Mg ×2 at 0.9995 0.5000 0.0034
Mg ×2 at 0.0076 0.5000 0.5026
Mg ×4 at 0.7602 0.7579 0.2544
Mg ×4 at 0.2506 0.2528 0.7539
B ×2 at 0.5729 0.5000 0.5164
O ×2 at 0.4832 0.5000 0.6934
O ×2 at 0.0005 0.5000 0.2572
O ×2 at 0.9985 0.5000 0.7487
O ×4 at 0.2496 0.2497 0.0023
O ×4 at 0.7064 0.7031 0.5022
Volume 143.4 Å³ per formula unit, formation energy -2.611 eV/atom

---

Rb3Ba
Space group I4/mmm (No. 139), 8 atoms in the conventional cell
Cell: a = 6.807 Å, c = 14.103 Å
Rb ×4 at 0.0000 0.5000 0.2500
Rb ×2 at 0.0000 0.0000 0.5000
Ba ×2 at 0.5000 0.5000 0.5000
Volume 326.8 Å³ per formula unit, formation energy 0.130 eV/atom

# Crystal structures (±1.2 kcal/mol per atom)

### Y2Mn3N4
Space group P-1 (No. 2), 18 atoms in the conventional cell
Cell: a = 6.260 Å, b = 6.351 Å, c = 6.493 Å, α = 63.47 °, β = 87.89 °, γ = 86.49 °
Y ×2 at 0.7456 0.3571 0.1126; neighbours 6 N at 2.32–2.54 Å
Y ×2 at 0.7500 0.8468 0.5998; neighbours 6 N at 2.35–2.50 Å
Mn ×2 at 0.1332 0.1606 0.9258; neighbours 4 N at 1.97–2.14 Å, 3 Mn at 2.53–2.69 Å
Mn ×2 at 0.5223 0.1480 0.7966; neighbours 3 N at 1.93–2.17 Å, 3 Mn at 2.48–2.56 Å
Mn ×2 at 0.8567 0.3393 0.5741; neighbours 4 N at 2.00–2.20 Å, 3 Mn at 2.54–2.69 Å
N ×2 at 0.4107 0.2303 0.0385; neighbours 3 Mn at 1.96–2.17 Å, 3 Y at 2.37–2.50 Å
N ×2 at 0.0349 0.9972 0.7525; neighbours 3 Mn at 1.97–2.20 Å, 3 Y at 2.38–2.50 Å
N ×2 at 0.0255 0.5049 0.2501; neighbours 3 Mn at 2.00–2.15 Å, 3 Y at 2.38–2.54 Å
N ×2 at 0.4008 0.7687 0.5204; neighbours 2 Mn at 1.93–2.01 Å, 3 Y at 2.32–2.40 Å
Volume 115.3 Å³ per formula unit, formation energy -203 kcal/mol

---

### Mg14MnZn
Space group P-6m2 (No. 187), 16 atoms in the conventional cell
Cell: a = 6.271 Å, c = 10.088 Å
Mg ×3 at 0.6679 0.8339 0.0000; neighbours 10 Mg at 3.10–3.15 Å, 2 Mn at 3.14 Å
Mg ×3 at 0.6650 0.8325 0.5000; neighbours 10 Mg at 3.11–3.15 Å, 2 Zn at 3.14 Å
Mg ×6 at 0.8294 0.1706 0.2510; neighbours 10 Mg at 3.06–3.21 Å, 1 Zn at 3.07 Å, 1 Mn at 3.09 Å
Mg ×2 at 0.3333 0.6667 0.2493; neighbours 12 Mg at 3.10–3.14 Å
Mn ×1 at 0.6667 0.3333 0.0000; neighbours 12 Mg at 3.09–3.14 Å
Zn ×1 at 0.6667 0.3333 0.5000; neighbours 12 Mg at 3.07–3.14 Å
Volume 343.6 Å³ per formula unit, formation energy 11 kcal/mol

---

### Ca2Dy3Sb3O14
Space group C2/c (No. 15), 88 atoms in the conventional cell
Cell: a = 10.450 Å, b = 10.459 Å, c = 10.319 Å, β = 90.53 °
Ca ×4 at 0.2500 0.7500 0.5000; neighbours 8 O at 2.43–2.78 Å
Ca ×4 at 0.5000 0.2315 0.2500; neighbours 8 O at 2.32–2.98 Å
Dy ×4 at 0.5000 0.7317 0.2500; neighbours 8 O at 2.24–2.69 Å
Dy ×8 at 0.7476 0.0040 0.7236; neighbours 7 O at 2.20–2.57 Å
Sb ×4 at 0.2500 0.7500 0.0000; neighbours 6 O at 1.94–1.99 Å
Sb ×4 at 0.5000 0.0000 0.0000; neighbours 6 O at 1.96–2.00 Å
Sb ×4 at 0.5000 0.5000 0.5000; neighbours 6 O at 1.97–1.99 Å
O ×8 at 0.3746 0.8735 0.9275; neighbours 2 Sb at 1.99–2.00 Å, 1 Dy at 2.43 Å, 1 Ca at 2.52 Å
O ×8 at 0.6193 0.6305 0.4336; neighbours 2 Sb at 1.97 Å, 2 Dy at 2.49–2.57 Å
O ×8 at 0.2644 0.8087 0.1774; neighbours 1 Sb at 1.94 Å, 2 Dy at 2.21–2.69 Å, 1 Ca at 2.98 Å
O ×8 at 0.3865 0.0720 0.1316; neighbours 1 Sb at 1.96 Å, 1 Dy at 2.21 Å, 2 Ca at 2.38–2.70 Å
O ×8 at 0.5854 0.8767 0.1172; neighbours 1 Sb at 1.98 Å, 2 Dy at 2.24–2.37 Å, 1 Ca at 2.49 Å
+++
-- end --

safe browsing with ruby

any usable ruby code to interact with the safe browsing API from google?
i did search at google but i didn't find any mature and solid code.
I have 3 points:
(0) I'd say that This looks alright, as does this
(1) Having used quite a few ruby gems for various obscure things, I find bugs all the time. It helps the open source community and the world if you find a gem, fix a bug, and let the rest of the world benefit by submitting a pull request. Tests make the life of a contributor sooooooooooo much easier, and guarantee that your fix works, so use gems with extensive tests where possible, even if they are not mature and you half-expect them to fail.
(2) From experience, gems which have lots of objects encapsulating something can sometimes be counterproductive. This has tripped me up in the case of the ruby mail gem and the tire gem (though that's not to say that they are not good and incredibly useful gems.). This applies to you if you only need to make one type of API call, say, and take a simple action. Using the simplest gem is sometimes advantageous, and for this purpose you might not need to use any gem at all! Just write a class that uses Net::HTTP to call the HTTP API:

Ruby daemons vs daemon-kit gems: what are the pros and cons?

What are the relative pros and cons of:
Which is more robust?
Are there any other effective Ruby daemon management tools?
DISCLAIMER: I maintain daemon-kit, so this might appear bias but I'm trying my best to be honest.
daemon-kit grew as a set of wrappers around the daemons gem, then about a year ago (with I ripped all traces of the daemons gem from the project and handled everything myself, which resolved the issues you mentioned above, as well as several other.
Instead of acclaiming my own project (not that it needs it), I'll highlight some shortcomings that I plan to address in the future:
Daemons are not easily embedded into Rails applications
Project layout enforced on developers might be to rigid
Biased towards capistrano-based deployments of daemons
Testing daemons is difficult, but on inconceivable
I've got a separate branch where I'm toying with a total rewrite that hopes to make the project more flexible, but it is by no means a pain at the moment. It is currently in production use at quite a few companies, from ISP infrastructure management to telecoms, twitter polling & processing, and just about everything in between.
Movement on the project has been slow in the last few months, purely because it works well. The low version number is very deceptive, it should in fact be way past a 1.x release by now...
Hope this helps!
